AdStage Products , Quora Ads

AdStage Announces New Integration with Quora Ads

AdStage Team 2 minute read

AdStage is excited to announce our newest integration with Quora Ads . Currently, AdStage offers integrations with all the major ad platforms, including Fac ebook, Google, LinkedIn, Instagram, Bing, Twitter, Yahoo Gemini, and YouTube. We’re thrilled to add Quora Ads to that list to give marketers a complete look at all the ad data available in their cross-channel dashboards. At AdStage, we don’t just collect data from different channels, we store it, normalize it, and connect it — automatically. We’re the only paid media analytics software that can do all that!

In addition to ad networks, AdStage also allows you to integrate with down-funnel conversion sources like Google Analytics and Salesforce so you can optimize based on actual sales closes, not just top-of-funnel vanity metrics.

Why AdStage integrated with Quora Ads

  • Growing Ad Network: Quora has 300M+ users and is growing. Marketers are noticing the expanding audience and shifting budgets from paid search and social over to Quora Ads.
  • High Intent Audience: Because Quora is a Q&A platform, users go to Quora seeking answers and are often receptive to advertising.
  • We Felt the Pain: We use Quora Ads for our own campaigns and saw an opportunity for faster, cross-channel-channel reporting.

How the Quora Ads integration works

Quora Ads integrates into our Report product. You can gain campaign insights, compare numbers across other ad networks, and instantly share dashboards with team members and clients. Since AdStage can pull blended data it will appear alongside other networks like Facebook and Google so you can optimize ads on the channels that drive results.


Why should you be using Quora Ads

What is Quora?

Quora describes itself as “a place to gain and share knowledge. It's a platform to ask questions and connect with people who contribute unique insights and quality answers.”

How does advertising on Quora work?

With all the noise on the internet, the best way for brands to connect with customers is when the customer has a problem a brand can solve. People come to Quora to look for answers. As a brand, you know you want to be where your customers are. If you’re not familiar with advertising on Quora Ads, it won’t take long to get up to speed. There’s a great Q&A about Quora Ads on Quora. How meta! Also, this page from “Quora Ads for Business” is an informative read.

What do ads on Quora Ads look like?

Quora Ads provides paid marketers with an option of three ad formats: Image, Text, and Promoted Answers. All three ad types are now available with the AdStage integration .

Image Ad

Text Ad

Promoted Answer

Some cool things you can do with your ad data using AdStage

  1. Connect and visualize all your cross-network advertising performance metrics with only a few button clicks.
  2. Instantly share dashboards with team members and clients.
  3. Import your conversion data to easily generate and analyze reports to understand the ROI/ROAS of your campaigns.
  4. Define your own KPIs using existing metrics across all ad networks for streamlined reporting and automated rules.
  5. Apply 100+ metrics and advanced name and metric-based filters to drill down into the exact ad performance views you need.
  6. Automate your regular reporting with web-based, PDF, or Excel reports that are refreshed and sent out on a daily, weekly, or monthly schedule.
  7. Analyze how each ad entity contributes to down-funnel goals by linking to Google Analytics goals and Salesforce conversions.

To start using the Quora Ads integration start your free AdStage trial now!

AdStage Team

# To do
How many lines further down contain "ocn1"?

# Input
Enthalpies of homolysis (computed, gas phase, 298.15 K, machine-learned potential, ±0.5 kcal/mol)

Oc1cocn1

| bond | radicals formed | enthalpy of homolysis (kcal/mol) |
| --- | --- | --- |
| C-H | Oc1[c]ocn1 + [H] (hydrogen atom) | 123.5 |
| C-H | Oc1co[c]n1 + [H] (hydrogen atom) | 119.2 |
| C-O | [OH] (hydroxyl radical) + [c]1cocn1 | 117.8 |
| O-H | [O]c1cocn1 + [H] (hydrogen atom) | 83.7 |

CCc1cc(C(=O)Nc2ccsc2)cc([Si](C)(C)C)c1

| bond | radicals formed | enthalpy of homolysis (kcal/mol) |
| --- | --- | --- |
| C-H | CCc1cc(C(=O)Nc2[c]scc2)cc([Si](C)(C)C)c1 + [H] (hydrogen atom) | 118.5 |
| C-H | CCc1cc(C(=O)Nc2c[c]sc2)cc([Si](C)(C)C)c1 + [H] (hydrogen atom) | 117.9 |
| C-H | CCc1cc(C(=O)Nc2[c]csc2)cc([Si](C)(C)C)c1 + [H] (hydrogen atom) | 115.4 |
| C-N | CCc1cc(C([NH])=O)cc([Si](C)(C)C)c1 + [c]1ccsc1 | 111.0 |
| C-H | CCc1[c]c([Si](C)(C)C)cc(C(=O)Nc2ccsc2)c1 + [H] (hydrogen atom) | 110.7 |
| C-H | CCc1[c]c(C(=O)Nc2ccsc2)cc([Si](C)(C)C)c1 + [H] (hydrogen atom) | 110.2 |
| C-H | CCc1cc(C(=O)Nc2ccsc2)[c]c([Si](C)(C)C)c1 + [H] (hydrogen atom) | 108.5 |
| C-Si | CCc1c[c]cc(C(=O)Nc2ccsc2)c1 + C[Si](C)C | 103.6 |
| C-C | [CH2]C (ethyl radical) + C[Si](C)(C)c1c[c]cc(C(=O)Nc2ccsc2)c1 | 102.4 |
| C-H | [CH2]Cc1cc(C(=O)Nc2ccsc2)cc([Si](C)(C)C)c1 + [H] (hydrogen atom) | 102.0 |
| C-C | CCc1c[c]cc([Si](C)(C)C)c1 + O=[C]Nc1ccsc1 | 101.8 |
| C-H | [CH2][Si](C)(C)c1cc(CC)cc(C(=O)Nc2ccsc2)c1 + [H] (hydrogen atom) | 101.3 |
| N-H | CCc1cc(C(=O)[N]c2ccsc2)cc([Si](C)(C)C)c1 + [H] (hydrogen atom) | 93.2 |
| C-Si | CCc1cc(C(=O)Nc2ccsc2)cc([Si](C)C)c1 + [CH3] (methyl radical) | 91.5 |
| C-H | C[CH]c1cc(C(=O)Nc2ccsc2)cc([Si](C)(C)C)c1 + [H] (hydrogen atom) | 87.6 |
| C-N | CCc1cc([C]=O)cc([Si](C)(C)C)c1 + [NH]c1ccsc1 | 82.5 |
| C-C | [CH3] (methyl radical) + [CH2]c1cc(C(=O)Nc2ccsc2)cc([Si](C)(C)C)c1 | 77.9 |

CC(NO)c1cc[nH]n1

| bond | radicals formed | enthalpy of homolysis (kcal/mol) |
| --- | --- | --- |
| C-H | CC(NO)c1[c]c[nH]n1 + [H] (hydrogen atom) | 120.7 |
| C-H | CC(NO)c1c[c][nH]n1 + [H] (hydrogen atom) | 119.3 |
| N-H | CC(NO)C1=N[N]C=C1 + [H] (hydrogen atom) | 106.4 |
| C-C | C[CH]NO + [c]1cc[nH]n1 | 103.8 |
| C-H | [CH2]C(NO)c1cc[nH]n1 + [H] (hydrogen atom) | 103.0 |
| C-H | C[C](NO)c1cc[nH]n1 + [H] (hydrogen atom) | 83.9 |
| N-H | CC([N]O)c1cc[nH]n1 + [H] (hydrogen atom) | 82.4 |
| C-C | [CH3] (methyl radical) + ON[CH]c1cc[nH]n1 | 77.0 |
| O-H | CC(N[O])c1cc[nH]n1 + [H] (hydrogen atom) | 75.0 |
| N-O | CC([NH])c1cc[nH]n1 + [OH] (hydroxyl radical) | 63.9 |
| C-N | C[CH]c1cc[nH]n1 + [NH]O | 60.8 |


One bond to hydrogen stretched or pressed, calculated positions (bohr) and forces (hartree/bohr, ±0.00018). Atoms in the order of the SMILES, hydrogens last

| molecule | bond | relaxed length (bohr) | length (bohr) | force on H, away from its neighbour (hartree/bohr) | energy above the relaxed shape (hartree) |
| --- | --- | --- | --- | --- | --- |
| C#CCCC(=O)/C=C(\O)CC(=O)O | C4–H18 | 2.065 | 1.818 | 0.1220 | 0.0132 |
| CC(=O)NC[C@H](F)P(C)C | C9–H20 | 2.058 | 1.893 | 0.0727 | 0.0055 |
| CC(C)(C)CC(=O)OC(=O)CO | C11–H24 | 2.062 | 2.475 | -0.0751 | 0.0191 |

**C#CCCC(=O)/C=C(\O)CC(=O)O**

23
positions, forces
C -8.332 0.361 6.047 -0.0002 -0.0001 0.0000
C -6.190 0.830 5.434 0.0005 -0.0001 -0.0002
C -3.604 1.369 4.629 0.0002 0.0019 0.0003
C -3.103 0.383 1.971 0.0182 0.1139 0.0041
C -0.441 0.893 1.092 -0.0003 0.0027 0.0002
O 1.097 1.929 2.513 0.0009 0.0001 0.0001
C 0.230 0.124 -1.444 0.0003 -0.0005 0.0000
C 2.603 0.517 -2.338 -0.0002 0.0001 0.0002

# Result
4